[Exercise]
Count the lines below that hold "the".

[Given]
/*
Relaxed crystal structure (computed, ±5 kJ/mol per atom)

### PrAg
Space group Pm-3m (No. 221), 2 atoms in the conventional cell
Cell: a = 3.713 Å
Pr ×1 at 0.0000 0.0000 0.0000
Ag ×1 at 0.5000 0.5000 0.5000
Volume 51.2 Å³ per formula unit, formation energy -43 kJ/mol
Same arrangement of atoms: OsSi, MgEu, SmCd, PrTe
*/

[Solution]
1